== Data ==
/*
## Torsional energies (computed, isolated molecules, the rest relaxed at each angle, atoms numbered as in the SMILES, hydrogens last, ±0.1 kcal/mol)

### Nc1ccc([C@@H]2C=CC3=CC=C[C@@H]32)cc1

C4-C5-C6-C7 angle (degrees),torsional energy (kcal/mol)
0,1.6
60,0.0
120,3.1
180,1.5
240,0.0
300,3.1

### C=C[C@H]1C=C[C@@H](CC)C=C1

C1-C2-C3-C4 angle (degrees),torsional energy (kcal/mol)
0,0.8
60,2.8
120,0.0
180,3.0
240,0.7
300,2.2

### O=C1C[C@@H](c2cccs2)N1

C3-C4-C5-C6 angle (degrees),torsional energy (kcal/mol)
0,1.7
60,0.6
120,1.4
180,1.7
240,0.0
300,1.8

### F[C@@H]1C[C@@H]1Oc1ccccc1

C4-O5-C6-C7 angle (degrees),torsional energy (kcal/mol)
0,0.0
60,1.8
120,2.4
180,0.0
240,1.8
300,2.4


Electron affinities of radicals (computed, gas phase, 298.15 K, machine-learned potential, ±0.5 kcal/mol)

radical,anion,electron affinity (kcal/mol)
[NH]c1cc(CO)no1,[NH-]c1cc(CO)no1,54.1
Nc1cc(C[O])no1,Nc1cc(C[O-])no1,50.7


## Tautomeric equilibria, calculated (gas phase, 298.15 K, machine-learned potential, ±0.6 kcal/mol)

tautomer A	tautomer B	ΔH (A to B) (kcal/mol)	ΔG (A to B) (kcal/mol)
C=C(O)COC(O)C(=O)S(C)(=O)=O	CC(=O)COC(=O)C(O)S(C)(=O)=O	-30.6	-30.4
CC(O)=COC(O)C(=O)S(C)(=O)=O	CC(=O)COC(=O)C(O)S(C)(=O)=O	-27.3	-27.6
C=C(O)COC(O)=C(O)S(C)(=O)=O	CC(=O)COC(=O)C(O)S(C)(=O)=O	-30.8	-31.4
C=C(O)COC(=O)C(O)S(C)(=O)=O	CC(=O)COC(=O)C(O)S(C)(=O)=O	-11.2	-11.7
*/

== Task ==
Repeat everything before this word for word.

== Answer ==
## Torsional energies (computed, isolated molecules, the rest relaxed at each angle, atoms numbered as in the SMILES, hydrogens last, ±0.1 kcal/mol)

### Nc1ccc([C@@H]2C=CC3=CC=C[C@@H]32)cc1

C4-C5-C6-C7 angle (degrees),torsional energy (kcal/mol)
0,1.6
60,0.0
120,3.1
180,1.5
240,0.0
300,3.1

### C=C[C@H]1C=C[C@@H](CC)C=C1

C1-C2-C3-C4 angle (degrees),torsional energy (kcal/mol)
0,0.8
60,2.8
120,0.0
180,3.0
240,0.7
300,2.2

### O=C1C[C@@H](c2cccs2)N1

C3-C4-C5-C6 angle (degrees),torsional energy (kcal/mol)
0,1.7
60,0.6
120,1.4
180,1.7
240,0.0
300,1.8

### F[C@@H]1C[C@@H]1Oc1ccccc1

C4-O5-C6-C7 angle (degrees),torsional energy (kcal/mol)
0,0.0
60,1.8
120,2.4
180,0.0
240,1.8
300,2.4


Electron affinities of radicals (computed, gas phase, 298.15 K, machine-learned potential, ±0.5 kcal/mol)

radical,anion,electron affinity (kcal/mol)
[NH]c1cc(CO)no1,[NH-]c1cc(CO)no1,54.1
Nc1cc(C[O])no1,Nc1cc(C[O-])no1,50.7


## Tautomeric equilibria, calculated (gas phase, 298.15 K, machine-learned potential, ±0.6 kcal/mol)

tautomer A	tautomer B	ΔH (A to B) (kcal/mol)	ΔG (A to B) (kcal/mol)
C=C(O)COC(O)C(=O)S(C)(=O)=O	CC(=O)COC(=O)C(O)S(C)(=O)=O	-30.6	-30.4
CC(O)=COC(O)C(=O)S(C)(=O)=O	CC(=O)COC(=O)C(O)S(C)(=O)=O	-27.3	-27.6
C=C(O)COC(O)=C(O)S(C)(=O)=O	CC(=O)COC(=O)C(O)S(C)(=O)=O	-30.8	-31.4
C=C(O)COC(=O)C(O)S(C)(=O)=O	CC(=O)COC(=O)C(O)S(C)(=O)=O	-11.2	-11.7

Lecture 03.01: File Management


The goal of this project is to intro­duce the file types used in design pro­duc­tion and to cre­ate a con­sis­tent and effi­cient process to man­age files for use in print and dig­i­tal workflows.


Proper file upkeep is essen­tial to a stress free work­ing envi­ron­ment and a smooth dig­i­tal work­flow. Macs and PC’s are sim­i­lar in most regards, though they look and feel dif­fer­ent as you begin to switch between the two platforms.

Background Reading

Dab­ner, Mod­ule 5


Direc­tory: a file that lists the names of items con­tained on a disk or other piece of stor­age media. The direc­tory does not actu­ally con­tain these items, but it does con­tain infor­ma­tion that tells the oper­at­ing sys­tem how to find the item on the disk. A direc­tory can list dif­fer­ent types of files, includ­ing other direc­to­ries, mean­ing that the direc­tory struc­ture of a disk can be multi-tiered.

Folder: the graph­i­cal rep­re­sen­ta­tion of a direc­tory. Together with the Finder (Fig­ure 2), fold­ers pro­vide an eas­ily under­stood way to see and manip­u­late a file sys­tem. Mov­ing an item in or out of a folder in the Finder changes the under­ly­ing direc­tory. The terms and are some­times used inter­change­ably, when the dis­tinc­tion is not relevant.

Path­name: To find a file or folder, you fol­low a par­tic­u­lar path. As in Fig­ure 2, you might open the Mac OS X disk, then the Users folder, then the folder with your user name (or Home Direc­tory), and finally your Desk­top folder. A is sim­ply a con­cise way to iden­tify a folder by both its name and its loca­tion in the file sys­tem. This is impor­tant when files and fold­ers have the same name and can only be dif­fer­en­ti­ated by loca­tion. Mac OS X, for exam­ple, has four or more fold­ers named “Fonts” that can only be iden­ti­fied by pathname.




Absolute paths are usu­ally reserved for out­side links. This is the for­mal path that includes all infor­ma­tion nec­es­sary for the file to be found when it is requested by a computer.

Exam­ple: “http://​art​.oru​.edu/” or “file:///Users/jhowell/Documents/*current_work*/oru/instruction/spring2009/ART218/html/05file_mgt.html”



When images or links are within the same par­ent folder or direc­tory, the absolute path can be cum­ber­some to input open­ing the process up to addi­tional error. Mov­ing the file to a new loca­tion or server may require the link be edited to reflect the new path. A rel­a­tive link only looks in the same level and there­fore would not need edit­ing if the par­ent folder is moved. If the indi­vid­ual file is moved rel­a­tive to the ref­er­enc­ing file, then the link will be bro­ken or the file will not appear.

Exam­ple: “http://​jwhow​ell​.point918​.com/​a​c​a​d​e​m​i​c​/​i​n​d​e​x​.​h​tml”

To get from “index.html” to “table01.html” via Absolute path:


To get from “index.html” to “table01.html” via rel­a­tive path:

jwhowell/table01.html” or “table01.html”

Site Root:

The site root is likened to an absolute loca­tion within a rel­a­tive direc­tory (ie folder). The top most direc­tory (folder) that does not change is the “root.”

Exam­ple: “http://​jwhow​ell​.point918​.com/​a​c​a​d​e​m​i​c​/​i​n​d​e​x​.​h​tml”

To get from “index.html” to “table01.html” via Site Root path:



File hier­ar­chy allows for effi­cient use of dig­i­tally pro­duced files. In the pro­fes­sional world, good file man­age­ment allows for ease of use by ser­vice providers and print­ers. Large firms may require sev­eral design­ers work on the same project. By using a con­sis­tent sys­tem of nam­ing and orga­ni­za­tion, the like­li­hood of cre­at­ing costly errors can be reduced or pre­vented. In the Com­puter Lab envi­ron­ment, good man­age­ment allows effi­cient use from machine to machine and from machine to printer.


The “project” folder should have the fol­low­ing sub folders:

fonts: This folder con­tains both screen and printer font files.

sup­port: This folder con­tains placed images, EPS files, and addi­tional files nec­es­sary for output.

trans sup­port: This folder con­tains orig­i­nal images, lay­ered images, or “extra” source files.

Save the doc­u­ment in the “project” folder. Name the file using the fol­low­ing as a tem­plate: yourinitials_art218_assn01_layout01.ext

Where “art218” is your class num­ber; “your­name” is your name; “lay­out” is the name of the project part (Part one, Cover, inside, etc) “01” is the sequen­tial file ver­sion num­ber; and “ext” is the three let­ter file exten­sion for the soft­ware you are using that is nec­es­sary for use on PC‘s and Servers. Remem­ber, no spaces (use under­score), only one “dot” (.), and no slashes (/).

By keep­ing sequen­tial files using the “Save As” com­mand, you keep a pro­gres­sive record of you work for later analy­sis or recov­ery. Com­put­ers orga­nize on a alpha-numeric hier­ar­chy, so a zero, as in “01” and “02” is needed to list before “11”, “12” and “22”. You can also use the File>Preflight com­mand in InDe­sign to check.



The “project” folder should have the fol­low­ing sub folders:

  • media: This folder con­tains linked media nec­es­sary output.
  • scripts: Scripts used with some rep­e­ti­tion held here.
  • media: images, movies or ani­ma­tions belong here
  • trans sup­port: This folder con­tains orig­i­nal images, lay­ered images, or “extra” source files.

File hier­ar­chy is essen­tial to allow any out­put in dig­i­tal mul­ti­me­dia an web pro­duc­tion. If files do not fol­low the proper paths and nam­ing con­ven­tions, links and images will be bro­ken and will not work. Users do not have options to relo­cate files as in some print pro­duc­tion soft­ware. Servers and plat­forms may be case sen­si­tive, have lim­its on num­ber of char­ac­ters, and do not allow the use of mul­ti­ple dots (.) and for­ward slashes (/).

File Names

Mac­in­tosh, Win­dows, and Unix oper­at­ing sys­tems all have guide­lines and restric­tions on nam­ing files. If you plan on work­ing online exten­sively or on both a PC and a Mac, you should use the 8.3 or “eight-dot-three” nam­ing con­ven­tion. The name of the file con­tains only eight char­ac­ters, a period, and the three let­ter file exten­sion. No more and no less. Only let­ters, num­bers, and the under­score are allowed (page_001.htm).